
如果这些可以换一个男朋友 你会换吗

2016-12-06 普大 普特考试小助手

大家都知道,男人来自火星,女人来自金星。虽然男人女人不同,但却又很多相似点,其中最基本的就是异性相吸。可是有很多时候,对于女人的一些举动,男士们都表示不理解或者不认同,对此,The Richest就男生不希望女生做的事情专门做了一些采访,看看他们怎么说,有可能这就是妹纸们找不到男朋友的原因(不好意思哦,一不小心又戳到你们的痛点了惹~)

Duck Face



Women may believe it makes them look more attractive, but the reality is, in the eyes of men it makes them look less attractive, which no woman wants to be. Duck face is something I think a lot of men are hoping will go out of style in the new year, so ladies if you are reading this, leave this phase in 2016.

Next comes numbers from a calculation. The page continues afterwards.
/*
# Computed geometry and vibrations of COc1nnno1, C2H3N3O2 (isolated molecules, Å, at the energy minimum)

10
COc1nnno1
N -2.2545 -1.5742 0.1420
O -1.9849 -0.1572 0.1433
N -0.0956 -1.2796 -0.0145
H 1.6119 0.5458 -0.9974
C -0.6727 -0.1127 0.0464
O -0.1205 1.0681 0.0233
H 1.7385 0.5271 0.7759
C 1.3170 1.0461 -0.0799
H 1.6139 2.0868 -0.0899
N -1.1531 -2.1502 0.0509

Frequencies (harmonic, cm-1): 126, 156, 241, 331, 488, 673, 675, 738, 776, 996, 1028, 1058, 1139, 1190, 1232, 1423, 1448, 1473, 1500, 1508, 1642, 3075, 3164, 3200
Zero-point energy: 175 kJ/mol
Entropy at 298.15 K (vibrations below 60 cm^-1 counted as 60): 323.8 J/(mol K)
Rotational constants (GHz): 8.501, 2.236, 1.790
*/


Using Way Too Much Makeup


There is one thing we can say with confidence: most men like a girl that wears just a little makeup. Women are naturally beautiful and the idea that they ALWAYS need to wear makeup is something that drives men crazy.Most men find their partners the most beautiful when they are in bed or coming out of the shower. That pure beauty is what makes men keep falling in love with their women over and over.


Yes, putting on makeup is a lot of fun but sometimes it is nice to embrace a more natural look and trust us when we say, men will be even more drawn to your beauty. This is nothing against makeup this is more about loving yourself without any modifications, because as most of you know, the most attractive thing to a man is confidence.


Calling Themselves “Queens”


If your man wants to call you his queen, that should be something they do, not something you force them to say. Listen up ladies, a “queen” does not need to remind everybody of their status all the times, real queens know how they should be treated .


Eating Off His Plate



Ladies need to understand that men do not care if you order a burger and fries, in fact, if that is what you want they would prefer you to order it. Women must stop trying to give off an image of perfection and just relax and be themselves, especially with men. Yes, men and women are different, but both sexes have similarities. When you eat off his plate, it can be cute, however, when it happens every time you guys go out to eat, it gets a little annoying.


Always Being On Social Media


2016 is a year that saw a lot of people get obsessed with social media, especially women. A lot of men get turned off by a girl who is constantly checking on social media, posting and doing whatever else there is to do online.



Going Through His Phone


If you are looking through his phone, the relationship is already over.  To a man, when a woman goes looking for problems, it is a big turn off. Trust is something that is important in a relationship and going through anyone’s phone is seen as an invasion of privacy.


Talking During Sports


We definitely do not want them to talk during our shows, so we should not talk during their favorite shows. We get it, men can be really annoying when it comes to their sports games, however, it makes them insanely happy, which is totally worth it. Let your man watch his sports in peace and if it annoys you, just go in the other room and watch something else. A lot of men are too nice to tell a woman to stop talking, they also know that saying that won’t usually end well, which is why we are telling you ladies for them.


Playing Mind Games



On the opposite end of the spectrum, if a woman is interested in you, it’s possible that you don’t really know. Women do not wear their hearts on their sleeves and they tend to focus on more than one guy at once. Ladies if you like a guy, tell him and if you do not, stop leading him on. It drives them crazy and it’s really not nice.



(英文材料来自the richest  编辑翻译:Aimee)


